SoldRoman Bronze Statuette of DionysusRome, ca. 100-200 CE. Beautifully detailed lost wax bronze statuette of the god Dionysus with neat beard and wreath in his hair. He stands naked holding a wine jug in his right hand and animal skin clSee Sold Price
SoldRoman Bronze Dionysus StatuetteCirca 1st-2nd century AD A cast bronze statuette of the god Dionysus with neat beard and wreath in his hair, naked, holding a jug in his right hand and cloak in his left. Bronze, 22 grams, 57 mm (2 1/See Sold Price
SoldRoman Bronze Young Dionysus Statuette2nd-3rd century AD. A cast statuette of the youthful Dionysus standing nude, the left arm extended at shoulder height and right arm bent at the elbow; the hair curled with two two locks above the foreSee Sold Price
SoldRoman Bronze Young Dionysus Statuette2nd-3rd century AD. A cast statuette of the youthful Dionysus standing nude, the left arm extended at shoulder height and right arm bent at the elbow; the hair curled with two two locks above the foreSee Sold Price
SoldRoman to Medieval Style Artefact GroupA mixed group of undated archaistic items comprising: a cat bronze statuette of Dionysus with a satyr behind; a cast clerical head 'pilgrim badge'; a stained glass panel with face, hand and luxuriantSee Sold Price
SoldRoman Phallic Bacchus Statuette1st-2nd century AD. A bronze statuette of Bacchus (Dionysus) standing and naked apart from a chlamys over the left shoulder; wreath to the hair and holding a snake in both hands that loops about the nSee Sold Price
=====
# Calculated effects of one substituent (isolated molecules, 298.15 K, ±0.02 eV)

## Bond dissociation enthalpy

| substituent | molecule | product | bond dissociation enthalpy (eV) |
| --- | --- | --- | --- |
| ethynyl | C#CCC(=S)C#C | C#C[CH2] + C#C[C]=S | 2.794 |
| trimethylsilyl | C#CCC(=S)[Si](C)(C)C | C#C[CH2] + C[Si](C)(C)[C]=S | 2.808 |
| acetyl | C#CCC(=S)C(C)=O | C#C[CH2] + CC(=O)[C]=S | 2.949 |
| methoxycarbonyl | C#CCC(=S)C(=O)OC | C#C[CH2] + COC(=O)[C]=S | 3.022 |
| H | C#CCC=S | C#C[CH2] + [CH]=S | 3.133 |
| methoxy | C#CCC(=S)OC | C#C[CH2] + CO[C]=S | 3.302 |

## Deprotonation enthalpy

| substituent | molecule | product | deprotonation enthalpy (eV) |
| --- | --- | --- | --- |
| carboxy | CC(C)c1cccc(NCC(=O)O)c1 | CC(C)c1cccc([N-]CC(=O)O)c1 | 14.903 |
| methylsulfonyl | CC(C)c1cccc(NCS(C)(=O)=O)c1 | CC(C)c1cccc([N-]CS(C)(=O)=O)c1 | 15.085 |
| trifluoromethyl | CC(C)c1cccc(NCC(F)(F)F)c1 | CC(C)c1cccc([N-]CC(F)(F)F)c1 | 15.283 |
| mercapto | CC(C)c1cccc(NCS)c1 | CC(C)c1cccc([N-]CS)c1 | 15.460 |
| isopropyl | CC(C)CNc1cccc(C(C)C)c1 | CC(C)C[N-]c1cccc(C(C)C)c1 | 15.694 |
| cyclopropyl | CC(C)c1cccc(NCC2CC2)c1 | CC(C)c1cccc([N-]CC2CC2)c1 | 15.698 |
| dimethylamino | CC(C)c1cccc(NCN(C)C)c1 | CC(C)c1cccc([N-]CN(C)C)c1 | 15.716 |
| ethyl | CCCNc1cccc(C(C)C)c1 | CCC[N-]c1cccc(C(C)C)c1 | 15.725 |

| substituent | molecule | product | deprotonation enthalpy (eV) |
| --- | --- | --- | --- |
| carboxy | NC(O)C(=O)NCC(=O)O | N[C-](O)C(=O)NCC(=O)O | 15.319 |
| methylsulfonyl | CS(=O)(=O)CNC(=O)C(N)O | CS(=O)(=O)CNC(=O)[C-](N)O | 15.650 |
| nitro | NC(O)C(=O)NC[N+](=O)[O-] | N[C-](O)C(=O)NC[N+](=O)[O-] | 15.790 |
| acetamido | CC(=O)NCNC(=O)C(N)O | CC(=O)NCNC(=O)[C-](N)O | 15.953 |
| acetyl | CC(=O)CNC(=O)C(N)O | CC(=O)CNC(=O)[C-](N)O | 16.103 |
| methoxy | COCNC(=O)C(N)O | COCNC(=O)[C-](N)O | 16.201 |
| cyclopropyl | NC(O)C(=O)NCC1CC1 | N[C-](O)C(=O)NCC1CC1 | 16.399 |
| isopropyl | CC(C)CNC(=O)C(N)O | CC(C)CNC(=O)[C-](N)O | 16.399 |

* * *

**Electron affinities of radicals (computed, isolated molecules, 298.15 K, ±0.5 kcal/mol)**

| radical | anion | electron affinity (kcal/mol) |
| --- | --- | --- |
| [NH]Cc1ccncc1Cl | [NH-]Cc1ccncc1Cl | 32.7 |
| CC(C)C1[N]C1O | CC(C)C1[N-]C1O | 35.6 |
| C[Si](C)(C)CC([NH])O | C[Si](C)(C)CC([NH-])O | 37.4 |
| O=C1[CH]C(c2ccccc2)CCN1Br | O=C1[CH-]C(c2ccccc2)CCN1Br | 47.0 |
| C[Si](C)(C)CC(N)[O] | C[Si](C)(C)CC(N)[O-] | 50.4 |
=====
SoldRoman Dionysus Statuette2nd century AD. A detailed bronze statuette of the mature god Dionysus (Roman Bacchus) or his worshipper with neat beard and wreath in his hair, standing naked and holding a wine jug in his right handSee Sold Price
SoldNaughty Roman Bronze Priapus StatueRoman Empire, Ca 2nd century CE. Bronze statuette of the Greek god Priapus - son of Dionysus, and god of fertility and the male genitalia. He is shown with long beard, standing with cape draped over tSee Sold Price
SoldMiniature Roman Bronze Bacchus FigureRoman, Imperial Period, ca. 1st century CE. A cast bronze statuette depicting the bearded Olympian god Bacchus (Greek Dionysos or Dionysus) - god of wine, pleasure, ritual madness, ecstasy, and theatrSee Sold Price
SoldRoman Bronze Pan Carrying Dionysus FigurineCirca 1st-2nd century AD. An important well-modelled nude figure of Pan holding pipes in the right hand with right leg raised; with Dionysus seated on his upper left arm, holding a bunch of grapes inSee Sold Price
ROMAN BRONZE FIGURINE OF YOUNG MALE WITH GRAPESCa.100 AD. A small figure depicting youth and beardless with a lean physique and short hair; holding grapevine in left hand; Possibly a young Dionysus. Good Condition; on a custom stand; with stand: 1See Sold Price
SoldRoman - Dionysus FigurineCirca 1st-2nd century AD. A cast bronze figurine depicting a naked Dionysus standing on a hollow waisted plinth with left arm raised, right hand holding a cup; the hair curled with two protrusions atSee Sold Price
Roman - Silenus InkwellCirca 1st century BC-1st century AD. A cast bronze figurine of Silenus, the bald, obese satyr who taught Dionysus; the figurine is hollow, with a round opening on the top of the head and a rectangularSee Sold Price
Soldbronze statue of Bacchus (Dionysus)A bronze sculpture by the very well listed French Beaux Arts sculptor Louis Gossin (1846-1928), titled Bacco, depicting the Roman god of wine, holding a chalice and gazing playfully at a bunch of grapSee Sold Price
SoldRoman Bacchus Figure1st-2nd century AD. A bronze figurine of Bacchus (Dionysus) in contrapposto pose on a rectangular base, clutching grapes in his left hand at his hip; mounted on a custom-made stand. 79 grams, 79mm (3See Sold Price
Greek God of Wine Bronze SculptureThe Greek god of wine and plenty, Dionysus is often viewed as a deity of hedonism and ecstasy, he was also quite popular among the Romans, who knew him as Bacchus. He was also the patron deity of agriSee Sold Price
RARE ROMAN BRONZE STATUETTE OF THE NYMPH EGRERIACA. 100 – 200 AD. Important Ancient bronze statuette depicting the nymph Egreria on its original stand, holding a scroll; elaborate robe and prominent facial features. Egeria (Latin: ?geria) was a nSee Sold Price
SoldROMAN BRONZE DIONYSUS MOUNTA fine Ancient Roman religous amulet depicting of the God Dioysus with vine leafs in his hair, intregal loop - 55mm, 48 grams - ca.100-200AD - Property of a Oxford private collector; - All items comeSee Sold Price
SoldRoman Bronze Statuette of PriapusRome, ca. 1st-2nd Century CE. A bronze figure of the fertility god Priapus depicted with permanently erect phallus and holding an armful of fruit, vegetables, and grain. A long mustache is seen extendSee Sold Price
SoldRoman bronze statuette of winged sleeping ErosA lovely Roman bronze statuette of winged sleeping Eros, 2nd - 3rd Century AD, resting his head on his hand while holding a basket of fruit. His features are well rendered with great surfaces. H: 2 3/See Sold Price
SoldA Roman Bronze Statuette - Running MaleRome, Ca. 2nd–3rd century CE. Small bronze statuette of a running man with incised eye and mouth detail. This piece likely served as a votive in the tomb of a young athlete. 2-3/4"H, custom stand. PSee Sold Price
SoldRoman Bronze Statuette - Messenger God Mercury**Originally Listed At $2500** Rome, Imperial Period, ca. 1st to 3rd century CE. A superb bronze statuette of the messenger god Mercury - cast with fully mythological attributes. In the nude, he standSee Sold Price
SoldRoman Bronze Statuette of Jupiter / ZeusRoman Empire, ca. 2nd to 3rd century CE. Lovely bronze statuette of Jupiter (known by Zeus to the Greeks who "invented" this god). Jupiter was the god of the heavens and earth and the head honcho of tSee Sold Price
SoldMiniature Roman Bronze Statuette of Mercury**Originally Listed At $300** Roman, Imperial Period, ca. 1st to 3rd century CE. A miniature, solid leaded bronze statue of Mercury (Greek Hermes) depicted standing and holding his caduceus against hiSee Sold Price
Roman Bronze Silenus Statuette Casket FittingTimeLine Auctions Ltd.4.6(183)See Sold PriceMar 05, 2024
Roman Bronze Statuette Hand Holding Victory WreathTimeLine Auctions Ltd.4.6(183)See Sold PriceMar 06, 2024